== Given ==
=====
## Calculated reaction energies (gas phase, 298.15 K, ±2 to 4 kJ/mol)

reaction	type	ΔH (kJ/mol)
O=C1CC(C2CC2)CCN1 + hydrogen, [H][H] → CC(C)C1CCNC(=O)C1	opening of the three-membered ring with hydrogen	-151
O=C1CC(C2CC2)CCN1 + hydrogen, [H][H] → CCCC1CCNC(=O)C1	opening of the three-membered ring with hydrogen	-149
O=C1CC(C2CC2)CCN1 + chlorine, ClCl → O=C1CC(C2CC2)CC(Cl)N1 + hydrogen chloride, Cl	chlorination of a saturated carbon	-140
O=C1CC(C2CC2)CCN1 + chlorine, ClCl → O=C1CC(C2(Cl)CC2)CCN1 + hydrogen chloride, Cl	chlorination of a saturated carbon	-126
ON=COc1nnsn1 + hydrogen, [H][H] → ONCOc1nnsn1	hydrogenation of the C=N bond	-83
CSCSSCN + chlorine, ClCl → CSCSSC(N)Cl + hydrogen chloride, Cl	chlorination of a saturated carbon	-132
CSCSSCN + hydrogen, [H][H] → CSCS + NCS	cleavage of the disulfide with hydrogen	-14
CSCSSCN + hydrogen peroxide, OO → CS(=O)CSSCN + water, O	oxidation of the sulfur atom with hydrogen peroxide	-223
CSCSSCN + chlorine, ClCl → NCSSCSCCl + hydrogen chloride, Cl	chlorination of a saturated carbon	-117
CC(C)N1C=CCC1 + hydrogen chloride, Cl → CC(C)N1CCC(Cl)C1	addition of hydrogen chloride to the C=C bond	-46
CC(C)N1C=CCC1 + water, O → CC(C)N1CCCC1O	addition of water to the C=C bond	-50
CC(C)N1C=CCC1 + hydrogen bromide, Br → CC(C)N1CCCC1Br	addition of hydrogen bromide to the C=C bond	-91
CC(C)N1C=CCC1 + hydrogen, [H][H] → CC(C)N1CCCC1	hydrogenation of the C=C bond	-103
CC(C)N1C=CCC1 + water, O → CC(C)N1CCC(O)C1	addition of water to the C=C bond	-32
CC(C)N1C=CCC1 + hydrogen bromide, Br → CC(C)N1CCC(Br)C1	addition of hydrogen bromide to the C=C bond	-54
CC(C)N1C=CCC1 + bromine, BrBr → CC(C)N1CCC(Br)C1Br	addition of bromine to the C=C bond	-137
CC(C)N1C=CCC1 + chlorine, ClCl → CC(C)N1C=CCC1Cl + hydrogen chloride, Cl	chlorination of a saturated carbon	-144
CP(C)C1CCCCCC1NC(=O)N1CCCC1 + chlorine, ClCl → CP(C)C1CCCCCC1(Cl)NC(=O)N1CCCC1 + hydrogen chloride, Cl	chlorination of a saturated carbon	-127
CP(C)C1CCCCCC1NC(=O)N1CCCC1 + water, O → CP(C)C1CCCCCC1N + O=C(O)N1CCCC1	hydrolysis of the C(=O)-N bond	19
CP(C)C1CCCCCC1NC(=O)N1CCCC1 + chlorine, ClCl → CP(C)C1CCCC(Cl)CC1NC(=O)N1CCCC1 + hydrogen chloride, Cl	chlorination of a saturated carbon	-128
NC(C(=O)NC[N+](=O)[O-])C1CC1 + chlorine, ClCl → NC(C(=O)NC[N+](=O)[O-])C1(Cl)CC1 + hydrogen chloride, Cl	chlorination of a saturated carbon	-126
NC(C(=O)NC[N+](=O)[O-])C1CC1 + chlorine, ClCl → NC(Cl)(C(=O)NC[N+](=O)[O-])C1CC1 + hydrogen chloride, Cl	chlorination of a saturated carbon	-130
NC(C(=O)NC[N+](=O)[O-])C1CC1 + water, O → NC(C(=O)O)C1CC1 + NC[N+](=O)[O-]	hydrolysis of the C(=O)-N bond	25
NC(C(=O)NC[N+](=O)[O-])C1CC1 + hydrogen, [H][H] → CC(C)C(N)C(=O)NC[N+](=O)[O-]	opening of the three-membered ring with hydrogen	-162
NC(C(=O)NC[N+](=O)[O-])C1CC1 + methane, C → CC(=O)NC[N+](=O)[O-] + aminomethylcyclopropane, NCC1CC1	exchange of groups with methane	28
NC(C(=O)NC[N+](=O)[O-])C1CC1 + methane, C → CC(N)C1CC1 + O=CNC[N+](=O)[O-]	exchange of groups with methane	44
NC(C(=O)NC[N+](=O)[O-])C1CC1 + 3 hydrogen, [H][H] → NCNC(=O)C(N)C1CC1 + 2 water, O	reduction of the nitro group with hydrogen	-447
NC(C(=O)NC[N+](=O)[O-])C1CC1 + hydrogen, [H][H] → CCCC(N)C(=O)NC[N+](=O)[O-]	opening of the three-membered ring with hydrogen	-154
OCC=CC=Cc1ccncc1 + hydrogen chloride, Cl → OCC=CCC(Cl)c1ccncc1	addition of hydrogen chloride to the C=C bond	-28
OCC=CC=Cc1ccncc1 + 1,3-butadiene, C=CC=C → OCC=CC1CC=CCC1c1ccncc1	Diels-Alder reaction with 1,3-butadiene	-141
=====

== Exercise ==
Which lines further up have "Cc1ccncc1" in them? List them unchanged.

== Solution ==
OCC=CC=Cc1ccncc1 + hydrogen chloride, Cl → OCC=CCC(Cl)c1ccncc1	addition of hydrogen chloride to the C=C bond	-28
OCC=CC=Cc1ccncc1 + 1,3-butadiene, C=CC=C → OCC=CC1CC=CCC1c1ccncc1	Diels-Alder reaction with 1,3-butadiene	-141

… Hi
As usual , “OEW” is on stands…
Fitting new disks & pads from EBC , every was going fine when testing the car noises appear . The timken bearing were not thighten enough … Back on stand , the problem is the round dust shield in contact with the new -maybe to large?- disk , so the assembly canot be thighten correctly. When folding the shield the problem move to another area because this the bowl area who is in contact.
My questions are , is that dust shield necessary ? have you already had such problem , what will you do ?
Hi Old English, Sling’em! I’ve run without backing plates for years, all they ever seemed to do was catch stones, gravel and rubble. I think they were to keep water off in the rain. I’ll be interested to see what others say.
… Thanks for your reply , Sadlotus . So you remove them … That I decided to do this evening … The car down and out for a small tour in the country side … just a pleasure !
I will think to these dust shields later but I am still interested on your solutions … if they are different of me & Sadlotus … !
I have removed the dust shields on my Elan many years ago with no problems. I did it mainly to aid disk cooling when racing rather than clearance or access reasons.
I went to a great deal of trouble to carefully modify mine with little air scoops and beautifully cut louvred vents…then I took them off (typical of the many blind alleys in the development of my elan). Better cooling and less unsprung weight. The four pot calipers I now run are a further complication…for another thread.
I would be very interested to hear about your work with four pot calipers. I am currently looking at something similar.
… Seems that everybody is doing the same … to the bin !
So , have you notice how heavy are the originals calipers ?
I don’t speak about efficiency (not yet…) but what can be done for that ? Did you already write on this ?
Currently I have fitted the +2 front brakes (bigger disks and calipers) to my S4 Elan. This has certainly helped and the brakes are much better; reduced fade and improved f/r balance. However as you say the calipers weight a lot, about 5kg each! Could certainly loose a bit of unsprung weight by switching over to an alloy caliper. The same goes for the rear too, just need to figure out a handbrake mechanism
Hi Christian,
The shields are fitted for a few reasons
- To stop dirt/stones being thrown up on to the disc
- To reduce a film of water building up between pad and disc - typical problem on wet motorways
- heat shield for rubber suspension boots
Positive side is much better cooling
I would remove them but if you have the inclination make up a small shield to protect the rubber bits